[Given]
'''
Crystal structures of CsTbMo2O8 (computed, machine-learned potential, ±7 meV/atom)

A) C2/c, 163.3 Å³ per formula unit, relative energy 19 meV/atom; a = 10.654 Å, b = 10.502 Å, c = 7.685 Å, β = 130.6 °
   Cs (0.000, 0.194, 0.250): 14 O at 2.87–3.94 Å
   Tb (0.000, 0.768, 0.250): 8 O at 2.29–2.65 Å
   Mo (0.807, 0.502, 0.267): 6 O at 1.74–2.39 Å
   O (0.815, 0.429, 0.071): 2 Mo at 1.74–2.39 Å, 2 Cs at 2.87–2.89 Å
   O (0.269, 0.658, 0.369): 1 Mo at 1.83 Å, 2 Tb at 2.42–2.65 Å, 2 Cs at 3.15–3.94 Å
   O (0.025, 0.607, 0.471): 2 Mo at 1.97–2.08 Å, 1 Tb at 2.29 Å, 1 Cs at 3.13 Å
   O (0.633, 0.425, 0.202): 1 Mo at 1.78 Å, 1 Tb at 2.35 Å, 2 Cs at 3.04–3.28 Å

B) Pccm, 189.7 Å³ per formula unit, relative energy 0 meV/atom; a = 5.046 Å, b = 9.423 Å, c = 7.981 Å
   Cs (0.500, 0.000, 0.250): 12 O at 3.07–3.93 Å
   Tb (0.500, 0.500, 0.250): 8 O at 2.31–2.44 Å
   Mo (0.024, 0.696, 0.500): 5 O at 1.71–2.69 Å
   O (0.754, 0.563, 0.500): 2 Mo at 1.85–2.69 Å, 2 Tb at 2.44 Å
   O (0.761, 0.691, 0.176): 1 Mo at 1.78 Å, 1 Tb at 2.31 Å, 1 Cs at 3.25 Å
   O (0.882, 0.861, 0.500): 1 Mo at 1.71 Å, 4 Cs at 3.07–3.93 Å

* * *

Relaxed crystal structure (±0.03 eV/atom)

### Cs3TbF6
Space group Fm-3m (No. 225), 40 atoms in the conventional cell
Cell: a = 9.917 Å
Cs ×4 at 0.0000 0.0000 0.5000; neighbours 6 F at 2.78 Å
Cs ×8 at 0.2500 0.7500 0.2500; neighbours 12 F at 3.52 Å
Tb ×4 at 0.0000 0.5000 0.5000; neighbours 6 F at 2.18 Å
F ×24 at 0.5000 0.5000 0.7799; neighbours 1 Tb at 2.18 Å, 5 Cs at 2.78–3.52 Å
Volume 243.8 Å³ per formula unit, formation energy -3.490 eV/atom
Same arrangement of atoms: Rb3CeCl6, K3CoF6, Rb3AsCl6, K3TbCl6

* * *

Crystal structures of TbCu5 (±0.9 kcal/mol)

A) F-43m, 86.2 Å³ per formula unit, energy above the lowest 0.2 kcal/mol; a = 7.013 Å
   Tb (0.000, 0.500, 0.500): 16 Cu at 2.91–3.04 Å
   Cu (0.250, 0.250, 0.750): 12 Cu at 2.90 Å, 4 Tb at 3.04 Å
   Cu (0.124, 0.624, 0.876): 9 Cu at 2.45–2.90 Å, 3 Tb at 2.91 Å

B) P6/mmm, 88.8 Å³ per formula unit, energy above the lowest 0.0 kcal/mol; a = 5.020 Å, c = 4.069 Å
   Tb (0.000, 0.000, 0.000): 18 Cu at 2.90–3.23 Å, 2 Tb at 4.07 Å
   Cu (0.000, 0.500, 0.500): 8 Cu at 2.50 Å, 4 Tb at 3.23 Å
   Cu (0.333, 0.667, 0.000): 9 Cu at 2.50–2.90 Å, 3 Tb at 2.90 Å

* * *

Relaxed crystal structure (±0.03 eV per atom)

Cu3TbFe4O12
Space group R-3 (No. 148), 60 atoms in the conventional cell
Cell: a = 10.329 Å, c = 6.279 Å
Tb ×3 at 0.0000 0.0000 0.0000
Fe ×3 at 0.0000 0.0000 0.5000
Fe ×9 at 0.1667 0.8333 0.8333
Cu ×9 at 0.1667 0.8333 0.3333
O ×18 at 0.5268 0.3446 0.6568
O ×18 at 0.4081 0.1172 0.4180
Volume 193.4 Å³ per formula unit, formation energy -31.73 eV per formula unit

* * *

Relaxed crystal structure (±0.05 eV/atom)

### TbDyRh2
Space group Fm-3m (No. 225), 16 atoms in the conventional cell
Cell: a = 6.791 Å
Tb ×4 at 0.5000 0.5000 0.0000; neighbours 8 Rh at 2.94 Å, 6 Dy at 3.40 Å, 12 Tb at 4.80 Å
Dy ×4 at 0.5000 0.0000 0.0000; neighbours 8 Rh at 2.94 Å, 6 Tb at 3.40 Å
Rh ×8 at 0.2500 0.2500 0.2500; neighbours 4 Dy at 2.94 Å, 4 Tb at 2.94 Å, 6 Rh at 3.40 Å
Volume 78.3 Å³ per formula unit, formation energy -0.840 eV/atom

* * *

Crystal structures of BaTb2DyO6 (±1.5 kcal/mol)

1) P-1, 149.4 Å³ per formula unit, energy above the lowest 0.0 kcal/mol; a = 5.867 Å, b = 6.049 Å, c = 8.417 Å, α = 89.8 °, β = 89.7 °, γ = 89.6 °
   Ba: 10 O at 2.56–3.52 Å
   Tb: 6 O at 2.15–2.32 Å
   Dy: 8 O at 2.24–3.13 Å
   O: 2 Tb at 2.15–2.32 Å, 1 to 2 Dy at 2.24–3.13 Å, 1 to 2 Ba at 2.56–3.52 Å
'''

[Exercise]
Copy the lines further up exactly.

[Solution]
Crystal structures of CsTbMo2O8 (computed, machine-learned potential, ±7 meV/atom)

A) C2/c, 163.3 Å³ per formula unit, relative energy 19 meV/atom; a = 10.654 Å, b = 10.502 Å, c = 7.685 Å, β = 130.6 °
   Cs (0.000, 0.194, 0.250): 14 O at 2.87–3.94 Å
   Tb (0.000, 0.768, 0.250): 8 O at 2.29–2.65 Å
   Mo (0.807, 0.502, 0.267): 6 O at 1.74–2.39 Å
   O (0.815, 0.429, 0.071): 2 Mo at 1.74–2.39 Å, 2 Cs at 2.87–2.89 Å
   O (0.269, 0.658, 0.369): 1 Mo at 1.83 Å, 2 Tb at 2.42–2.65 Å, 2 Cs at 3.15–3.94 Å
   O (0.025, 0.607, 0.471): 2 Mo at 1.97–2.08 Å, 1 Tb at 2.29 Å, 1 Cs at 3.13 Å
   O (0.633, 0.425, 0.202): 1 Mo at 1.78 Å, 1 Tb at 2.35 Å, 2 Cs at 3.04–3.28 Å

B) Pccm, 189.7 Å³ per formula unit, relative energy 0 meV/atom; a = 5.046 Å, b = 9.423 Å, c = 7.981 Å
   Cs (0.500, 0.000, 0.250): 12 O at 3.07–3.93 Å
   Tb (0.500, 0.500, 0.250): 8 O at 2.31–2.44 Å
   Mo (0.024, 0.696, 0.500): 5 O at 1.71–2.69 Å
   O (0.754, 0.563, 0.500): 2 Mo at 1.85–2.69 Å, 2 Tb at 2.44 Å
   O (0.761, 0.691, 0.176): 1 Mo at 1.78 Å, 1 Tb at 2.31 Å, 1 Cs at 3.25 Å
   O (0.882, 0.861, 0.500): 1 Mo at 1.71 Å, 4 Cs at 3.07–3.93 Å

* * *

Relaxed crystal structure (±0.03 eV/atom)

### Cs3TbF6
Space group Fm-3m (No. 225), 40 atoms in the conventional cell
Cell: a = 9.917 Å
Cs ×4 at 0.0000 0.0000 0.5000; neighbours 6 F at 2.78 Å
Cs ×8 at 0.2500 0.7500 0.2500; neighbours 12 F at 3.52 Å
Tb ×4 at 0.0000 0.5000 0.5000; neighbours 6 F at 2.18 Å
F ×24 at 0.5000 0.5000 0.7799; neighbours 1 Tb at 2.18 Å, 5 Cs at 2.78–3.52 Å
Volume 243.8 Å³ per formula unit, formation energy -3.490 eV/atom
Same arrangement of atoms: Rb3CeCl6, K3CoF6, Rb3AsCl6, K3TbCl6

* * *

Crystal structures of TbCu5 (±0.9 kcal/mol)

A) F-43m, 86.2 Å³ per formula unit, energy above the lowest 0.2 kcal/mol; a = 7.013 Å
   Tb (0.000, 0.500, 0.500): 16 Cu at 2.91–3.04 Å
   Cu (0.250, 0.250, 0.750): 12 Cu at 2.90 Å, 4 Tb at 3.04 Å
   Cu (0.124, 0.624, 0.876): 9 Cu at 2.45–2.90 Å, 3 Tb at 2.91 Å

B) P6/mmm, 88.8 Å³ per formula unit, energy above the lowest 0.0 kcal/mol; a = 5.020 Å, c = 4.069 Å
   Tb (0.000, 0.000, 0.000): 18 Cu at 2.90–3.23 Å, 2 Tb at 4.07 Å
   Cu (0.000, 0.500, 0.500): 8 Cu at 2.50 Å, 4 Tb at 3.23 Å
   Cu (0.333, 0.667, 0.000): 9 Cu at 2.50–2.90 Å, 3 Tb at 2.90 Å

* * *

Relaxed crystal structure (±0.03 eV per atom)

Cu3TbFe4O12
Space group R-3 (No. 148), 60 atoms in the conventional cell
Cell: a = 10.329 Å, c = 6.279 Å
Tb ×3 at 0.0000 0.0000 0.0000
Fe ×3 at 0.0000 0.0000 0.5000
Fe ×9 at 0.1667 0.8333 0.8333
Cu ×9 at 0.1667 0.8333 0.3333
O ×18 at 0.5268 0.3446 0.6568
O ×18 at 0.4081 0.1172 0.4180
Volume 193.4 Å³ per formula unit, formation energy -31.73 eV per formula unit

* * *

Relaxed crystal structure (±0.05 eV/atom)

### TbDyRh2
Space group Fm-3m (No. 225), 16 atoms in the conventional cell
Cell: a = 6.791 Å
Tb ×4 at 0.5000 0.5000 0.0000; neighbours 8 Rh at 2.94 Å, 6 Dy at 3.40 Å, 12 Tb at 4.80 Å
Dy ×4 at 0.5000 0.0000 0.0000; neighbours 8 Rh at 2.94 Å, 6 Tb at 3.40 Å
Rh ×8 at 0.2500 0.2500 0.2500; neighbours 4 Dy at 2.94 Å, 4 Tb at 2.94 Å, 6 Rh at 3.40 Å
Volume 78.3 Å³ per formula unit, formation energy -0.840 eV/atom

* * *

Crystal structures of BaTb2DyO6 (±1.5 kcal/mol)

1) P-1, 149.4 Å³ per formula unit, energy above the lowest 0.0 kcal/mol; a = 5.867 Å, b = 6.049 Å, c = 8.417 Å, α = 89.8 °, β = 89.7 °, γ = 89.6 °
   Ba: 10 O at 2.56–3.52 Å
   Tb: 6 O at 2.15–2.32 Å
   Dy: 8 O at 2.24–3.13 Å
   O: 2 Tb at 2.15–2.32 Å, 1 to 2 Dy at 2.24–3.13 Å, 1 to 2 Ba at 2.56–3.52 Å